EJP: Martin Schulz Stresses Importance of Binding Annual Shoah Commemoration in the European Parliament


Source: European Jewish Press

European Parliament President Martin Schulz on Tuesday stressed the importance of an annual binding commemoration of the Shoah by the EU institution.

Speaking in Brussels at the first ever official ceremony marking International Holocaust Remembrance Day, Schulz said: “The Shoah is a tragedy for all the Jewish communities of Europe and for Europe itself. It is therefore appropriate that this initiative to annually commemorate the victims of the Shoah in the European Parliament is a joint initiative of the elected representatives of Europe’s citizens gathered in this institution with the official representatives of Europe’s Jewish communities gathered under the representative umbrella of the European Jewish Congress.”

“My presence here this evening together with EJC President. Moshe Kantor, stands testimony to our collective commitment as European citizens to work together so that never again will such barbarism and intolerance befall our continent,” he added.

“Europe is existing every day, every moment, therefore we must be vigilant and prudent every day and every moment. Mutual respect, Respect for individual rights, respect for the right of everybody, the decent treatment to be respected as an individual, whatever country he comes from, or his political tendencies or to which religion he belongs, the basic element must always be respedct for the individual. The experience of Europe in the first half of the 20th century was this total ignorance, total absence of respect.”

The theme of the commemoration was a tribute to the Warsaw Ghetto Uprising fighters, whose struggle took place 70 years ago, and Swedish diplomat Raoul Wallenberg who saved thousands of Hungarian Jews during the Holocaust.

European Jewish Congress President Moshe Kantor spoke about the shame in the political rise of fascist and neo-Nazi parties in Europe.

“From the late 1920’s all the way through to the gas chambers of Auschwitz, most of Europe chose to excuse the fact that populations facing economic hardship could be bought off by scapegoating minorities, by turning inwards to the hatred of the other,” Kantor told the audience of MEPs, ambassadors and members of the Jewish community. “This all sounds too familiar.”

“Today, amid economic turbulence on this continent, national parliaments contain increasing numbers of racists and anti-Semites. And it is to the immense shame of all of us that this European Parliament also contains such people,” Kantor added.

Alan Shatter, Irish Minister of Justice, Equality and Defence, whose country chairs the rotating EU presidency, also related to the new wave of racism and anti-Semitism in Europe.

“We must not ignore the increase in anti-Semitism in Europe, the violence against individuals simply because they are Jewish, and the corrosive rise in racist and anti-Semitic rhetoric by amalign minority of politicians in some EU Member States,” he said.

“It is a moral imperative that we unequivocally repudiate the reprehensible rhetoric of those who seek to contaminate our political discourse andf attempt to inflame dangerous prejudice”.

He continued, “The Shoah did not begin in the death camps – it began with words of hate. Those words of hate became weapons of mass murder because good people closed their doors and window shutters and remained silent.”

The event was also addressed by Maros Sefcovic, Vice-President of the European Commission, Samuel Pisar, Honorary Ambassador and Special Envoy of UNESCO for Holocaust and genocide education and Prof Władysław Bartoszewski, Polish Secretary of State and the Plenipotentiary of the Prime Minister for International Dialogue.

A room in the European Parliament was named after Raoul Wallenberg, in the prssence of members of Wallenberg’s family and Holocaust survivors.

“Rarely has a European made such a major, such manifest and such difficult contributions to the service of mankind. The room in the European Parliament reminds us of Wallenberg’s magnificient courage for a just cause when facing the risk of losing one’s own life,” said Martin Schulz.

Request.
One line below contains "-0.647". Quote it in full.

Material.
'''
Computed reaction energies (isolated molecules, 298.15 K, ±0.03 eV):

reaction	type	ΔH (eV)	ΔG (eV)
C=CCC(=NO)c1ccc(C(F)(F)F)cc1 + hydrogen chloride (Cl) → ON=C(CCCCl)c1ccc(C(F)(F)F)cc1	addition of hydrogen chloride to the C=C bond	-0.679	-0.196
C=CCC(=NO)c1ccc(C(F)(F)F)cc1 + hydrogen ([H][H]) → CCCC(=NO)c1ccc(C(F)(F)F)cc1	hydrogenation of the C=C bond	-1.325	-0.947
C=CCC(=NO)c1ccc(C(F)(F)F)cc1 + nitric acid (O[N+](=O)[O-]) → C=CCC(=NO)c1ccc(C(F)(F)F)c([N+](=O)[O-])c1 + water (O)	nitration of the aromatic ring with nitric acid	-0.963	-0.880
C=CCC(=NO)c1ccc(C(F)(F)F)cc1 + methane (C) → 1-butene (C=CCC) + ON=Cc1ccc(C(F)(F)F)cc1	exchange of groups with methane	0.261	0.136
C=CCC(C#N)=NO + 1,3-butadiene (C=CC=C) → N#CC(CC1CC=CCC1)=NO	Diels-Alder reaction with 1,3-butadiene	-1.775	-1.109
C=CCC(C#N)=NO + chlorine (ClCl) → C=CC(Cl)C(C#N)=NO + hydrogen chloride (Cl)	chlorination of a saturated carbon	-1.149	-1.115
C=CCC(C#N)=NO + hydrogen bromide (Br) → N#CC(CCCBr)=NO	addition of hydrogen bromide to the C=C bond	-0.771	-0.277
C=CCC(C#N)=NO + hydrogen ([H][H]) → CCCC(C#N)=NO	hydrogenation of the C=C bond	-1.345	-0.962
C=CCC(C)=NO + water (O) → CC(CCCO)=NO	addition of water to the C=C bond	-0.470	0.078
C=CCC(C)=NO + hydrogen chloride (Cl) → CC(CC(C)Cl)=NO	addition of hydrogen chloride to the C=C bond	-0.777	-0.272
C=CCC(C)=NO + hydrogen chloride (Cl) → CC(CCCCl)=NO	addition of hydrogen chloride to the C=C bond	-0.647	-0.177
C=CCC(C)=NO + chlorine (ClCl) → C=CC(Cl)C(C)=NO + hydrogen chloride (Cl)	chlorination of a saturated carbon	-1.238	-1.199
C=CCC(CBr)=NO + hydrogen chloride (Cl) → C=CCC(CCl)=NO + hydrogen bromide (Br)	exchange of bromine for chlorine	0.114	0.110
C=CCC(CBr)=NO + hydrogen chloride (Cl) → ON=C(CBr)CCCCl	addition of hydrogen chloride to the C=C bond	-0.646	-0.165
C=CCC(CBr)=NO + hydrogen chloride (Cl) → CC(Cl)CC(CBr)=NO	addition of hydrogen chloride to the C=C bond	-0.768	-0.281
C=CCC(CBr)=NO + ammonia (N) → C=CCC(CN)=NO + hydrogen bromide (Br)	exchange of bromine for amino	0.202	0.218
C=CCC(CC1CO1)=NO + hydrogen ([H][H]) → CCCC(CC1CO1)=NO	hydrogenation of the C=C bond	-1.310	-0.941
C=CCC(CC1CO1)=NO + 1,3-butadiene (C=CC=C) → ON=C(CC1CC=CCC1)CC1CO1	Diels-Alder reaction with 1,3-butadiene	-1.714	-1.062
C=CCC(CC1CO1)=NO + methane (C) → ethylene (C=C) + CCC(CC1CO1)=NO	exchange of groups with methane	0.225	0.188
C=CCC(CC1CO1)=NO + hydrogen chloride (Cl) → CC(Cl)CC(CC1CO1)=NO	addition of hydrogen chloride to the C=C bond	-0.780	-0.306
C=CCC(CCC)=NO + hydrogen bromide (Br) → CCCC(CCCBr)=NO	addition of hydrogen bromide to the C=C bond	-0.761	-0.281
C=CCC(CCC)=NO + 1,3-butadiene (C=CC=C) → CCCC(CC1CC=CCC1)=NO	Diels-Alder reaction with 1,3-butadiene	-1.730	-1.096
C=CCC(CCC)=NO + hydrogen ([H][H]) → C=CCC(CCC)NO	hydrogenation of the C=N bond	-0.511	-0.157
C=CCC(CCC)=NO + methane (C) → propene (C=CC) + CCCC(C)=NO	exchange of groups with methane	0.085	-0.036

* * *

Conformers, computed (isolated molecules, atoms numbered as in the SMILES, hydrogens last, ±0.1 kcal/mol):

C[Si](C)(CS(C)(=O)=O)c1cncnn1

conformer	shape	ΔE (kcal/mol)
1	C1-Si2-C4-S5 166°; Si2-C4-S5-C6 162°; C1-Si2-C9-C10 -128°	0.00
2	C1-Si2-C4-S5 -82°; Si2-C4-S5-C6 166°; C1-Si2-C9-C10 111°	0.69
3	C1-Si2-C4-S5 153°; Si2-C4-S5-C6 173°; C1-Si2-C9-C10 155°	0.98
4	C1-Si2-C4-S5 166°; Si2-C4-S5-C6 -96°; C1-Si2-C9-C10 129°	1.05

CC(C)[C@@]1(CCc2ncon2)C[C@@H](NCNN)OO1

conformer	shape	ΔE (kcal/mol)
'''

Reply.
C=CCC(C)=NO + hydrogen chloride (Cl) → CC(CCCCl)=NO	addition of hydrogen chloride to the C=C bond	-0.647	-0.177